Request.
Copy the lines below from the one with "0.0000 0.3847" on.

Material.
# Crystal structures of Li3SbS4 (calculated, from a machine-learned potential, ±5 kJ/mol)

a) Pmn2_1, 170.5 Å³ per formula unit, energy above the lowest 0.0 kJ/mol
   Li: 4 S at 2.41–2.48 Å
   Li: 4 S at 2.39–2.43 Å
   Sb: 4 S at 2.33 Å
   S: 1 Sb at 2.33 Å, 3 Li at 2.41–2.44 Å
   S: 1 Sb at 2.33 Å, 3 Li at 2.39–2.41 Å
   S: 1 Sb at 2.33 Å, 3 Li at 2.43–2.48 Å

b) P2/c, 139.7 Å³ per formula unit, energy above the lowest 47.5 kJ/mol
   Li: 6 S at 2.55–2.72 Å
   Li: 6 S at 2.49–2.78 Å
   Li: 6 S at 2.48–2.69 Å
   Sb: 6 S at 2.42–2.55 Å
   S: 1 Sb at 2.42 Å, 5 Li at 2.48–2.69 Å
   S: 2 Sb at 2.50–2.55 Å, 4 Li at 2.67–2.78 Å

c) P-43m, 220.9 Å³ per formula unit, energy above the lowest 93.2 kJ/mol
   Li: 4 S at 2.53 Å
   Sb: 4 S at 2.32 Å
   S: 1 Sb at 2.32 Å, 3 Li at 2.53 Å

d) Pnma, 159.8 Å³ per formula unit, energy above the lowest 57.3 kJ/mol
   Li: 5 S at 2.53–2.80 Å
   Li: 4 S at 2.53–2.55 Å
   Sb: 4 S at 2.33 Å
   S: 1 Sb at 2.33 Å, 4 Li at 2.53–2.80 Å
   S: 1 Sb at 2.33 Å, 3 Li at 2.53–2.63 Å
   S: 1 Sb at 2.34 Å, 4 Li at 2.58–2.60 Å

# Crystal structures of Li3Sc2P3O12 (±7 meV/atom)

A) P2_1/c, 237.6 Å³ per formula unit, relative energy 0 meV/atom; a = 8.777 Å, b = 8.796 Å, c = 15.073 Å, β = 125.3 °
   Li: 4 to 5 O at 1.91–2.40 Å
   Sc: 6 O at 1.99–2.20 Å
   P: 4 O at 1.51–1.55 Å
   O: 1 P at 1.51–1.55 Å, 1 Sc at 1.99–2.20 Å, 0 to 2 Li at 1.91–2.40 Å
B) P2_1/c, 236.2 Å³ per formula unit, relative energy 1 meV/atom; a = 8.835 Å, b = 8.755 Å, c = 15.049 Å, β = 125.8 °
   Li: 4 to 5 O at 1.90–2.36 Å
   Sc: 6 O at 1.98–2.18 Å
   P: 4 O at 1.50–1.55 Å
   O: 1 P at 1.50–1.55 Å, 0 to 2 Li at 1.90–2.36 Å, 1 Sc at 1.98–2.18 Å

# Crystal structures of Li3ScCl6 (±6 kJ/mol)

1) C2, 200.6 Å³ per formula unit, relative energy 0.0 kJ/mol; a = 6.278 Å, b = 10.838 Å, c = 23.682 Å, β = 95.2 °
   Li: 6 Cl at 2.49–2.63 Å
   Sc: 6 Cl at 2.47 Å
   Cl: 1 Sc at 2.47 Å, 3 Li at 2.49–2.63 Å

2) Fm-3m, 233.7 Å³ per formula unit, relative energy 239.4 kJ/mol; a = 9.777 Å
   Li: 0 to 6 Cl at 2.44 Å
   Sc: 6 Cl at 2.44 Å
   Cl: 1 Li at 2.44 Å, 1 Sc at 2.44 Å

* * *

Relaxed crystal structures (computed, ±1.2 kcal/mol per atom)

### Sm12Co6In
Space group Im-3 (No. 204), 38 atoms in the conventional cell
Cell: a = 9.758 Å
Sm ×24 at 0.8011 0.5000 0.3066; neighbours 4 Co at 2.69–3.50 Å, 1 In at 3.49 Å, 10 Sm at 3.57–3.88 Å
In ×2 at 0.5000 0.5000 0.5000; neighbours 12 Sm at 3.49 Å
Co ×12 at 0.0000 0.3847 0.5000; neighbours 1 Co at 2.25 Å, 8 Sm at 2.69–3.50 Å
Volume 464.5 Å³ per formula unit, formation energy -81 kcal/mol

---

### LiFe4P3O12
Space group R3c (No. 161), 120 atoms in the conventional cell
Cell: a = 8.356 Å, c = 24.638 Å
Li ×6 at 0.6667 0.3333 0.7926; neighbours 6 O at 1.91–2.28 Å
Fe ×18 at 0.9492 0.6871 0.5136; neighbours 5 O at 2.01–2.30 Å
Fe ×6 at 0.6667 0.3333 0.6217; neighbours 6 O at 2.16–2.25 Å
P ×18 at 0.3427 0.9684 0.5501; neighbours 4 O at 1.51–1.55 Å
O ×18 at 0.7224 0.5432 0.5616; neighbours 1 P at 1.55 Å, 2 Fe at 2.04–2.16 Å
O ×18 at 0.7851 0.2096 0.6790; neighbours 1 P at 1.55 Å, 2 Fe at 2.07–2.25 Å
O ×18 at 0.6236 0.0967 0.7692; neighbours 1 P at 1.51 Å, 1 Li at 1.91 Å, 1 Fe at 2.01 Å
O ×18 at 0.1702 0.9465 0.5214; neighbours 1 P at 1.53 Å, 2 Fe at 2.04–2.30 Å, 1 Li at 2.28 Å
Volume 248.3 Å³ per formula unit, formation energy -997 kcal/mol

---

### BaSb2N4
Space group Pa-3 (No. 205), 84 atoms in the conventional cell
Cell: a = 11.277 Å
Ba ×4 at 0.0000 0.0000 0.5000; neighbours 12 N at 3.13–3.39 Å

Reply.
Co ×12 at 0.0000 0.3847 0.5000; neighbours 1 Co at 2.25 Å, 8 Sm at 2.69–3.50 Å
Volume 464.5 Å³ per formula unit, formation energy -81 kcal/mol

---

### LiFe4P3O12
Space group R3c (No. 161), 120 atoms in the conventional cell
Cell: a = 8.356 Å, c = 24.638 Å
Li ×6 at 0.6667 0.3333 0.7926; neighbours 6 O at 1.91–2.28 Å
Fe ×18 at 0.9492 0.6871 0.5136; neighbours 5 O at 2.01–2.30 Å
Fe ×6 at 0.6667 0.3333 0.6217; neighbours 6 O at 2.16–2.25 Å
P ×18 at 0.3427 0.9684 0.5501; neighbours 4 O at 1.51–1.55 Å
O ×18 at 0.7224 0.5432 0.5616; neighbours 1 P at 1.55 Å, 2 Fe at 2.04–2.16 Å
O ×18 at 0.7851 0.2096 0.6790; neighbours 1 P at 1.55 Å, 2 Fe at 2.07–2.25 Å
O ×18 at 0.6236 0.0967 0.7692; neighbours 1 P at 1.51 Å, 1 Li at 1.91 Å, 1 Fe at 2.01 Å
O ×18 at 0.1702 0.9465 0.5214; neighbours 1 P at 1.53 Å, 2 Fe at 2.04–2.30 Å, 1 Li at 2.28 Å
Volume 248.3 Å³ per formula unit, formation energy -997 kcal/mol

---

### BaSb2N4
Space group Pa-3 (No. 205), 84 atoms in the conventional cell
Cell: a = 11.277 Å
Ba ×4 at 0.0000 0.0000 0.5000; neighbours 12 N at 3.13–3.39 Å